The last few years have seen a deluge of publications discussing the potential advantages of femtosecond laser-assisted cataract surgery (FLACS) compared with traditional phacoemulsification, but its introduction has been controversial. While many consider that the technique will transform cataract surgery, others claim it is not cost-effective and offers no significant advantages over traditional techniques. In routine cases, FLACS has been shown to be comparable or superior to manual phacoemulsification.1,2 On the other hand, in difficult and challenging cases, FLACS may offer new opportunities for success. The quality of the capsulotomies associated with FLACS,3 together with the reduction in the time and energy required for ultrasound fragmentation of the cataract,4 suggest that the technique may be of value in high-risk, complex clinical cases. However, the major clinical trials investigating the efficacy and safety of FLACS have had strict exclusion criteria, and details of its use in challenging cases have only recently begun to emerge. This review discusses areas of promise as well as cases requiring caution.
FLACS has been associated with decreased endothelial cell loss,5 an important consideration in cataract surgery after corneal transplant because postoperative transplant cell counts are lower than those of normal corneas. FLACS has been successfully applied to an eye that had a previous penetrating corneal transplant,6 and may be beneficial in other conditions causing low preoperative endothelial cell values or at higher risk for endothelial cell loss (e.g. endothelial dystrophy, diabetes, the elderly).
Questions have been raised about the safety of FLACS in patients that have had prior surgery. Cataract surgery in an eye that has had a prior vitrectomy can be challenging because the absence of the vitreous can lead to anatomic abnormalities, such as a deep anterior chamber and less support of the crystalline lens. Vitrectomy and concurrent FLACS is a safe and effective procedure that offers advantages compared with conventional procedures.7,8 Prior refractive surgery, including laserassisted in situ keratomileusis (LASIK) and radial keratotomy (RK), has not been associated with any flap complications or wound leak in FLACS.9,10
Pediatric cataract surgery has a relatively high rate of complications, partly due to the elasticity of the capsule in young eyes. However, the femtosecond laser has potential to perform a circular, well-centered capsulotomy in these cases, and researchers in Germany have successfully performed FLACS anterior and posterior capsulotomies on infants.11 In another instance of likely capsular complications, FLACS anterior capsulotomy with adjunctive use of a modified capsular tension ring has succeeded in a child with Marfan syndrome.12
Unrelated to the article above, calculated results:
+++
# Computed enthalpies of isomers of C17H22N4OS (gas phase, 298.15 K, ±0.3 kcal/mol)

| isomer | ΔH relative to the lowest isomer listed (kcal/mol) |
| --- | --- |
| CO[C@]12SC[C@H](C)C[C@@H]1CCC[C@]2(C#N)/C=C\c1cncnn1 | 6.2 |
| CO[C@]12SC[C@H](C)C[C@@H]1CCC[C@]2(C#N)/C=C/c1cncnn1 | 0.0 |
| CO[C@]12SC[C@H](C)C[C@H]1CCC[C@@]2(C#N)/C=C\c1cncnn1 | 2.8 |
| CO[C@]12SC[C@H](C)C[C@H]1CCC[C@]2(C#N)/C=C/c1cncnn1 | 2.1 |
+++
(end of the data)
Cataracts resulting from trauma present significant challenges to the ophthalmic surgeon. Cataract surgery in white or hypermature cataracts has been associated with increased risk for incomplete capsulorhexis, posterior capsule rupture, endothelial cell loss, and incision complications, such as wound burn.7 FLACS has been successfully employed in cases of dense, white cataracts and cataracts following trauma.13 Subluxated cataracts are also challenging, and traditional phacoemulsification requires the use of various types of endocapsular and fixated capsular tension devices. A case of successful application of FLACS to a subluxated traumatic cataract has recently been described.14
Cases of small pupils initially presented a challenge for surgeons performing FLACS because the pupil must be able to dilate sufficiently to make an adequately sized capsulotomy. The application of laser energy may decrease pupil size by around 30 %,15 potentially risking damage to the pupillary border by laser application during the treatment. However, mechanical dilation devices such as the Malyugin Ring® (Redmond, WA, US) have successfully been used been used for small pupil in different settings.16 A case has been reported of successful use of FLACS following mechanical dilation of the pupil with a Malyugin Ring in a patient with an irregular, small stuck-down pupil.17 In addition, the presence of a small pupil can also be managed by applying intracameral mydriatics, and FLACS has achieved good outcomes in these patients.18,19
Nanophthalmic eyes have worse refractive predictability and postoperative outcomes compared with relative anterior microphthalmos eyes and normal eyes.20 FLACS has been successfully performed in a nanopthalmic eye.21
Despite all these successes, FLACS does not provide superior outcomes in all cases. In a recent study, two patients with bilateral, visually significant posterior polar cataracts underwent traditional phacoemulsification in one eye and FLACS in the fellow eye. In both cases, the eye treated with FLACS developed a posterior capsule rupture during lens removal; one eye also retained nuclear fragments (see Figure 1). Visual outcome was excellent in both eyes of both patients, but this study suggests that traditional phacoemulsification with extensive hydrodelineation and viscodissection of cortex should remain the preferred treatment option for posterior polar cataracts.22
Caution may also be needed in the use of FLACS in glaucoma. A recent study found that femtosecond pretreatment of cataract caused a greater transient rise in intraocular pressure (IOP) after treatment and a higher residual IOP after vacuum undocking in glaucomatous eyes than in nonglaucomatous eyes. The long-term implications of these findings are not known and further studies are needed.23 However, FLACS can also successfully be used in certain cases of phacomorphic glaucoma, though mechanical pupil dilation may be needed.24
Silicone oil has been used for decades in retinal surgery, and two cases of FLACS were recently reported following previous retinal-detachment repair using silicone oil that was subsequently removed. The presence of silicone oil in the anterior chamber prevented delivery of the femtosecond laser treatment through the affected area, resulting in incomplete capsulotomy and lens fragmentation in both cases. Because silicone oil has a lower density than aqueous and migrates superiorly, it will be necessary to carefully evaluate for the presence of silicone oil in eyes having FLACS after a vitrectomy with silicone-oil endotamponade.25
The use of femtosecond lasers in cataract surgery is continuing to evolve, together with its potential applications. In conclusion, as techniques and technology progress, we look forward to finding new opportunities for success with FLACS, while avoiding pitfalls by heeding cautionary signs.